**Given**
/*
# Relaxed crystal structures (computed, from a machine-learned potential, ±0.03 eV/atom)

### Mg6ZnSnO8
Space group Pmm2 (No. 25), 16 atoms in the conventional cell
Cell: a = 4.162 Å, b = 8.253 Å, c = 4.968 Å
Mg ×1 at 0.5000 0.5000 0.9726; neighbours 5 O at 2.10–2.12 Å
Mg ×1 at 0.0000 0.5000 0.4671; neighbours 5 O at 1.97–2.12 Å
Mg ×2 at 0.5000 0.2591 0.4738; neighbours 5 O at 2.02–2.18 Å
Mg ×2 at 0.0000 0.2489 0.9670; neighbours 5 O at 2.06–2.13 Å
Zn ×1 at 0.5000 0.0000 0.9681; neighbours 5 O at 2.03–2.13 Å
Sn ×1 at 0.0000 0.0000 0.4601; neighbours 6 O at 2.08–2.89 Å
O ×2 at 0.5000 0.2499 0.0545; neighbours 4 Mg at 2.08–2.13 Å, 1 Zn at 2.11 Å
O ×2 at 0.0000 0.2674 0.5541; neighbours 4 Mg at 1.97–2.12 Å, 1 Sn at 2.26 Å
O ×1 at 0.5000 0.0000 0.5605; neighbours 1 Zn at 2.03 Å, 2 Sn at 2.14 Å, 2 Mg at 2.18 Å
O ×1 at 0.5000 0.5000 0.5456; neighbours 5 Mg at 2.02–2.12 Å
O ×1 at 0.0000 0.0000 0.8794; neighbours 2 Sn at 2.08–2.89 Å, 2 Mg at 2.10 Å, 2 Zn at 2.13 Å
O ×1 at 0.0000 0.5000 0.0473; neighbours 5 Mg at 2.09–2.11 Å
Volume 170.7 Å³ per formula unit, formation energy -2.523 eV/atom

---

### Mg14ZnSnO16
Space group P1 (No. 1), 32 atoms in the conventional cell
Cell: a = 4.334 Å, b = 8.468 Å, c = 8.505 Å, α = 90.00 °, β = 89.93 °, γ = 89.90 °
Mg ×1 at 0.0053 0.0000 0.5000; neighbours 6 O at 2.06–2.17 Å
Mg ×1 at 0.0021 0.4999 0.5004; neighbours 6 O at 1.96–2.19 Å
Mg ×1 at 0.4940 0.2425 0.9998; neighbours 6 O at 2.05–2.23 Å
Mg ×1 at 0.4966 0.7580 0.9998; neighbours 6 O at 2.05–2.24 Å
Mg ×1 at 0.5049 0.2489 0.5001; neighbours 6 O at 2.11–2.17 Å
Mg ×1 at 0.5055 0.7508 0.5001; neighbours 6 O at 2.11–2.17 Å
Mg ×1 at 0.5055 0.0001 0.2509; neighbours 6 O at 2.12–2.17 Å
Mg ×1 at 0.4959 0.4996 0.2575; neighbours 6 O at 2.07–2.24 Å
Mg ×1 at 0.5051 0.0001 0.7489; neighbours 6 O at 2.11–2.17 Å
Mg ×1 at 0.4944 0.4996 0.7429; neighbours 6 O at 2.06–2.23 Å
Mg ×1 at 0.0042 0.2454 0.2554; neighbours 6 O at 2.08–2.18 Å
Mg ×1 at 0.0051 0.7548 0.2552; neighbours 6 O at 2.08–2.18 Å
Mg ×1 at 0.0036 0.2453 0.7448; neighbours 6 O at 2.08–2.18 Å
Mg ×1 at 0.0045 0.7549 0.7450; neighbours 6 O at 2.08–2.18 Å
Zn ×1 at 0.0017 0.0008 1.0000; neighbours 6 O at 1.96–2.20 Å
Sn ×1 at 0.9558 0.5012 0.0007; neighbours 6 O at 1.96–2.37 Å
O ×1 at 0.0056 0.0001 0.2582; neighbours 5 Mg at 2.06–2.17 Å, 1 Zn at 2.20 Å
O ×1 at 0.0129 0.4997 0.2695; neighbours 5 Mg at 1.96–2.24 Å, 1 Sn at 2.30 Å
O ×1 at 0.0051 0.0001 0.7417; neighbours 5 Mg at 2.06–2.17 Å, 1 Zn at 2.20 Å
O ×1 at 0.0090 0.4997 0.7318; neighbours 5 Mg at 1.97–2.23 Å, 1 Sn at 2.30 Å
O ×1 at 0.5059 0.2501 0.2495; neighbours 6 Mg at 2.11–2.18 Å
O ×1 at 0.5067 0.7495 0.2490; neighbours 6 Mg at 2.12–2.18 Å
O ×1 at 0.5052 0.2498 0.7502; neighbours 6 Mg at 2.11–2.18 Å
O ×1 at 0.5061 0.7498 0.7508; neighbours 6 Mg at 2.12–2.18 Å
O ×1 at 0.5075 0.0004 0.0000; neighbours 4 Mg at 2.05–2.14 Å, 2 Zn at 2.14–2.19 Å
O ×1 at 0.4089 0.4969 0.9980; neighbours 2 Sn at 1.96–2.37 Å, 4 Mg at 2.18–2.24 Å
O ×1 at 0.5052 0.9997 0.4998; neighbours 6 Mg at 2.11–2.17 Å
O ×1 at 0.5067 0.5000 0.5003; neighbours 6 Mg at 2.06–2.19 Å
O ×1 at 0.0073 0.2331 0.9998; neighbours 1 Zn at 1.97 Å, 4 Mg at 2.11–2.23 Å, 1 Sn at 2.28 Å
O ×1 at 0.0134 0.7691 0.9998; neighbours 1 Zn at 1.96 Å, 4 Mg at 2.10–2.24 Å, 1 Sn at 2.28 Å
O ×1 at 0.0048 0.2474 0.5001; neighbours 6 Mg at 2.08–2.17 Å
O ×1 at 0.0054 0.7525 0.5001; neighbours 6 Mg at 2.08–2.17 Å
Volume 312.2 Å³ per formula unit, formation energy -2.811 eV/atom

---

### SrMg3O4
*/

**Exercise**
Copy the lines above from the one with "2.06–2.13" on.

**Solution**
Mg ×2 at 0.0000 0.2489 0.9670; neighbours 5 O at 2.06–2.13 Å
Zn ×1 at 0.5000 0.0000 0.9681; neighbours 5 O at 2.03–2.13 Å
Sn ×1 at 0.0000 0.0000 0.4601; neighbours 6 O at 2.08–2.89 Å
O ×2 at 0.5000 0.2499 0.0545; neighbours 4 Mg at 2.08–2.13 Å, 1 Zn at 2.11 Å
O ×2 at 0.0000 0.2674 0.5541; neighbours 4 Mg at 1.97–2.12 Å, 1 Sn at 2.26 Å
O ×1 at 0.5000 0.0000 0.5605; neighbours 1 Zn at 2.03 Å, 2 Sn at 2.14 Å, 2 Mg at 2.18 Å
O ×1 at 0.5000 0.5000 0.5456; neighbours 5 Mg at 2.02–2.12 Å
O ×1 at 0.0000 0.0000 0.8794; neighbours 2 Sn at 2.08–2.89 Å, 2 Mg at 2.10 Å, 2 Zn at 2.13 Å
O ×1 at 0.0000 0.5000 0.0473; neighbours 5 Mg at 2.09–2.11 Å
Volume 170.7 Å³ per formula unit, formation energy -2.523 eV/atom

---

### Mg14ZnSnO16
Space group P1 (No. 1), 32 atoms in the conventional cell
Cell: a = 4.334 Å, b = 8.468 Å, c = 8.505 Å, α = 90.00 °, β = 89.93 °, γ = 89.90 °
Mg ×1 at 0.0053 0.0000 0.5000; neighbours 6 O at 2.06–2.17 Å
Mg ×1 at 0.0021 0.4999 0.5004; neighbours 6 O at 1.96–2.19 Å
Mg ×1 at 0.4940 0.2425 0.9998; neighbours 6 O at 2.05–2.23 Å
Mg ×1 at 0.4966 0.7580 0.9998; neighbours 6 O at 2.05–2.24 Å
Mg ×1 at 0.5049 0.2489 0.5001; neighbours 6 O at 2.11–2.17 Å
Mg ×1 at 0.5055 0.7508 0.5001; neighbours 6 O at 2.11–2.17 Å
Mg ×1 at 0.5055 0.0001 0.2509; neighbours 6 O at 2.12–2.17 Å
Mg ×1 at 0.4959 0.4996 0.2575; neighbours 6 O at 2.07–2.24 Å
Mg ×1 at 0.5051 0.0001 0.7489; neighbours 6 O at 2.11–2.17 Å
Mg ×1 at 0.4944 0.4996 0.7429; neighbours 6 O at 2.06–2.23 Å
Mg ×1 at 0.0042 0.2454 0.2554; neighbours 6 O at 2.08–2.18 Å
Mg ×1 at 0.0051 0.7548 0.2552; neighbours 6 O at 2.08–2.18 Å
Mg ×1 at 0.0036 0.2453 0.7448; neighbours 6 O at 2.08–2.18 Å
Mg ×1 at 0.0045 0.7549 0.7450; neighbours 6 O at 2.08–2.18 Å
Zn ×1 at 0.0017 0.0008 1.0000; neighbours 6 O at 1.96–2.20 Å
Sn ×1 at 0.9558 0.5012 0.0007; neighbours 6 O at 1.96–2.37 Å
O ×1 at 0.0056 0.0001 0.2582; neighbours 5 Mg at 2.06–2.17 Å, 1 Zn at 2.20 Å
O ×1 at 0.0129 0.4997 0.2695; neighbours 5 Mg at 1.96–2.24 Å, 1 Sn at 2.30 Å
O ×1 at 0.0051 0.0001 0.7417; neighbours 5 Mg at 2.06–2.17 Å, 1 Zn at 2.20 Å
O ×1 at 0.0090 0.4997 0.7318; neighbours 5 Mg at 1.97–2.23 Å, 1 Sn at 2.30 Å
O ×1 at 0.5059 0.2501 0.2495; neighbours 6 Mg at 2.11–2.18 Å
O ×1 at 0.5067 0.7495 0.2490; neighbours 6 Mg at 2.12–2.18 Å
O ×1 at 0.5052 0.2498 0.7502; neighbours 6 Mg at 2.11–2.18 Å
O ×1 at 0.5061 0.7498 0.7508; neighbours 6 Mg at 2.12–2.18 Å
O ×1 at 0.5075 0.0004 0.0000; neighbours 4 Mg at 2.05–2.14 Å, 2 Zn at 2.14–2.19 Å
O ×1 at 0.4089 0.4969 0.9980; neighbours 2 Sn at 1.96–2.37 Å, 4 Mg at 2.18–2.24 Å
O ×1 at 0.5052 0.9997 0.4998; neighbours 6 Mg at 2.11–2.17 Å
O ×1 at 0.5067 0.5000 0.5003; neighbours 6 Mg at 2.06–2.19 Å
O ×1 at 0.0073 0.2331 0.9998; neighbours 1 Zn at 1.97 Å, 4 Mg at 2.11–2.23 Å, 1 Sn at 2.28 Å
O ×1 at 0.0134 0.7691 0.9998; neighbours 1 Zn at 1.96 Å, 4 Mg at 2.10–2.24 Å, 1 Sn at 2.28 Å
O ×1 at 0.0048 0.2474 0.5001; neighbours 6 Mg at 2.08–2.17 Å
O ×1 at 0.0054 0.7525 0.5001; neighbours 6 Mg at 2.08–2.17 Å
Volume 312.2 Å³ per formula unit, formation energy -2.811 eV/atom

---

### SrMg3O4